
A few years ago someone gave me a little stone statue that they had bought while traveling in another country. It was a somewhat squat figure, like a person with exaggerated features and an odd expression on the face. My first thought was that it was interesting, though not really my type of art. Then the person who gave it to me said that it was an idol from an older culture from where they had been visiting. The first two of the Ten Commandments came to mind:

“I am the Lord your God, who brought you out of Egypt, out of the land of slavery

 “You shall have no other gods before me.

 “You shall not make for yourself an image in the form of anything in heaven above or on the earth beneath or in the waters below. You shall not bow down to them or worship them… Exodus 20: 1-5

It was awkward, but I felt I had to give it back, because we didn’t feel comfortable having an idol in our home, especially when we’d been clearly told it was an idol. I didn’t want a carved idol in my home then, and I’m certainly not in inclined to buy or carve myself a stone or wood statue to bow down to now. I don’t worship idols… or do I?

'''
## ZrMnSi2 polymorphs (calculated, ±3 kJ/mol)

A) Immm, 58.1 Å³ per formula unit, energy above the lowest 0.0 kJ/mol
   Zr: 7 to 8 Si at 2.71–2.89 Å, 4 to 6 Mn at 2.98–3.14 Å, 4 to 5 Zr at 3.27–4.06 Å
   Mn: 6 Si at 2.35–2.49 Å, 0 to 2 Mn at 2.57 Å, 4 to 6 Zr at 2.98–3.14 Å
   Si: 2 to 4 Mn at 2.35–2.49 Å, 0 to 2 Si at 2.34–2.65 Å, 3 to 6 Zr at 2.71–2.89 Å

B) Pbam, 58.2 Å³ per formula unit, energy above the lowest 2.1 kJ/mol
   Zr: 7 to 8 Si at 2.72–2.88 Å, 4 to 6 Mn at 2.98–3.08 Å, 4 to 5 Zr at 3.27–3.97 Å
   Mn: 6 Si at 2.35–2.49 Å, 1 to 2 Mn at 2.59 Å, 4 to 5 Zr at 2.98–3.08 Å
   Si: 0 to 1 Si at 2.34–2.55 Å, 2 to 4 Mn at 2.35–2.49 Å, 2 to 6 Zr at 2.72–2.88 Å
'''

Stone statues or golden calves might be obvious idols, and it’s pretty easy to see that money or food could become idols, but it’s possible to make an idol of anything if we give it the place or power in our life that is rightfully God’s and that is only safe in God’s hands.

One common idol of our time is busyness. Not that being busy is always bad, but I think too often our busyness determines how we feel about who we are. Do we get our self-esteem, a feeling of being good or adequate or important, from being busy, rather than from the knowledge that we are created in God’s image, created to live in relationship with God and loved by him? And if we suddenly get slowed down, say by a pandemic, does our self-esteem topple?

Or what about reputation? That’s a tough one for me. I want people to like me, and I don’t think there’s anything wrong with wanting that, but what about when I let my concern about other people’s opinion determine what I do or say? Ultimately my goal and purpose is to live for God, but if I’m letting concern about my reputation determine what I do, I am making an idol of reputation. And that’s when I see that it’s only safe to give that power to God.

God made me who I am, and there’s nothing so freeing as growing into who he has made me with my unique personality and interests, and nothing so fulfilling as using my strengths and abilities to live for him. But if I give the power to determine what I do or who I am to other people, I end up becoming captive to the need to please others. That’s why I really like how the Ten Commandments start: “I am the Lord your God, who brought you out of … slavery.” God wants me to be free, but I find myself tempted in numerous ways to make an idol of something, and then I risk becoming captive to that. By his grace, though, I am becoming freer as I recognize my idols and give them up.

What idols do you see in our society or in your own life? Let’s get rid of our idols and be free!

A to Z April Blogging I

One Reply to “Idols”

  1. Yes, it is so easy to get drawn into external validations or pursuits. You give me much to ponder about handing the power of happiness in and with my life to others…